Given.
/*
Crystal structure (calculated, ±5 kJ/mol per atom)

### HoH9C5N2O8
Space group C222_1 (No. 20), 100 atoms in the conventional cell
Cell: a = 6.608 Å, b = 18.393 Å, c = 8.390 Å
Ho ×4 at 0.0000 0.6432 0.2500; neighbours 8 O at 2.28–2.39 Å
H ×4 at 0.5000 0.6865 0.2500; neighbours 1 C at 1.10 Å
H ×4 at 0.0000 0.8479 0.2500; neighbours 1 C at 1.09 Å
H ×8 at 0.2145 0.7884 0.0571; neighbours 1 C at 1.10 Å
H ×4 at 0.2413 0.5000 0.5000; neighbours 1 C at 1.10 Å
H ×8 at 0.1593 0.9948 0.3265; neighbours 1 N at 1.02 Å
H ×8 at 0.2380 0.9092 0.3982; neighbours 1 N at 1.02 Å
C ×4 at 0.5000 0.6269 0.2500; neighbours 1 H at 1.10 Å, 2 O at 1.26 Å
C ×4 at 0.0000 0.9069 0.2500; neighbours 1 H at 1.09 Å, 2 N at 1.31 Å
C ×8 at 0.2362 0.7430 0.9736; neighbours 1 H at 1.10 Å, 2 O at 1.25 Å
C ×4 at 0.0750 0.5000 0.5000; neighbours 1 H at 1.10 Å, 2 O at 1.25 Å
N ×8 at 0.1410 0.9399 0.3325; neighbours 2 H at 1.02 Å, 1 C at 1.31 Å
O ×8 at 0.9843 0.5505 0.4301; neighbours 1 C at 1.25 Å, 1 Ho at 2.28 Å
O ×8 at 0.3348 0.5951 0.2743; neighbours 1 C at 1.26 Å, 1 Ho at 2.39 Å
O ×8 at 0.1795 0.7441 0.3426; neighbours 1 C at 1.25 Å, 1 Ho at 2.34 Å
O ×8 at 0.1757 0.6815 0.0166; neighbours 1 C at 1.25 Å, 1 Ho at 2.38 Å
Volume 254.9 Å³ per formula unit, formation energy -2649 kJ/mol

Crystal structure (±0.05 eV/atom)

### Ho12Mn5C15
Space group P-62m (No. 189), 32 atoms in the conventional cell
Cell: a = 10.379 Å, c = 4.979 Å
Ho ×3 at 0.7944 0.7944 0.5000; neighbours 4 C at 2.49 Å, 4 Mn at 3.14 Å, 9 Ho at 3.41–3.87 Å
Ho ×6 at 0.8134 0.2692 0.0000; neighbours 6 C at 2.33–2.80 Å, 4 Mn at 2.99–4.25 Å, 9 Ho at 3.35–3.69 Å
Ho ×3 at 0.4307 0.4307 0.5000; neighbours 8 C at 2.50–2.71 Å, 4 Mn at 3.08–3.82 Å, 11 Ho at 3.65–3.87 Å
Mn ×3 at 0.1514 0.1514 0.0000; neighbours 3 C at 1.82–1.92 Å, 2 Mn at 2.72 Å, 10 Ho at 2.99–4.25 Å
Mn ×2 at 0.6667 0.3333 0.5000; neighbours 3 C at 1.79 Å, 9 Ho at 3.08–3.16 Å
C ×3 at 0.3263 0.3263 0.0000; neighbours 1 C at 1.35 Å, 1 Mn at 1.82 Å, 4 Ho at 2.42–2.71 Å
C ×3 at 0.7934 0.7934 0.0000; neighbours 2 Mn at 1.92 Å, 4 Ho at 2.33–2.49 Å
C ×3 at 0.4563 0.4563 0.0000; neighbours 1 C at 1.35 Å, 6 Ho at 2.50–2.80 Å
C ×6 at 0.8057 0.2797 0.5000; neighbours 1 Mn at 1.79 Å, 5 Ho at 2.49–2.71 Å
Volume 464.5 Å³ per formula unit, formation energy -0.453 eV/atom

Crystal structures (±5 kJ/mol per atom)

Ho2Mn17C3
Space group P6_3/mmc (No. 194), 44 atoms in the conventional cell
Cell: a = 8.649 Å, c = 8.467 Å
Ho ×2 at 0.6667 0.3333 0.7500; neighbours 3 C at 2.53 Å, 20 Mn at 3.03–3.27 Å
Ho ×2 at 0.0000 0.0000 0.7500; neighbours 3 C at 2.47 Å, 18 Mn at 3.10–3.42 Å, 2 Ho at 4.23 Å
Mn ×12 at 0.0555 0.6728 0.7500; neighbours 1 C at 1.89 Å, 10 Mn at 2.35–2.71 Å, 2 Ho at 3.10–3.17 Å
Mn ×4 at 0.6667 0.3333 0.1084; neighbours 13 Mn at 2.40–2.71 Å, 1 Ho at 3.03 Å
Mn ×12 at 0.3372 0.1686 0.5227; neighbours 1 C at 1.93 Å, 9 Mn at 2.49–2.71 Å, 3 Ho at 3.13–3.42 Å
Mn ×6 at 0.0000 0.5000 0.5000; neighbours 10 Mn at 2.49–2.66 Å, 2 Ho at 3.27 Å
C ×6 at 0.3295 0.1648 0.7500; neighbours 4 Mn at 1.89–1.93 Å, 2 Ho at 2.47–2.53 Å
Volume 274.2 Å³ per formula unit, formation energy −256 kJ/mol
Same arrangement of atoms: Er2Mn17C3, Dy2Fe17C3, Lu2Mn17C3, Tm2Mn17C3

Ho10Mn13C18
Space group I-43m (No. 217), 82 atoms in the conventional cell
Cell: a = 10.023 Å
Ho ×12 at 0.0000 0.5000 0.2500; neighbours 8 C at 2.44–2.60 Å, 8 Mn at 3.09–4.16 Å, 8 Ho at 3.54–3.62 Å
Ho ×8 at 0.2936 0.2936 0.2936; neighbours 6 C at 2.56–2.61 Å, 10 Mn at 3.08–3.58 Å, 6 Ho at 3.62 Å
*/

Exercise.
Write out the material further up again, unchanged.

Solution.
Crystal structure (calculated, ±5 kJ/mol per atom)

### HoH9C5N2O8
Space group C222_1 (No. 20), 100 atoms in the conventional cell
Cell: a = 6.608 Å, b = 18.393 Å, c = 8.390 Å
Ho ×4 at 0.0000 0.6432 0.2500; neighbours 8 O at 2.28–2.39 Å
H ×4 at 0.5000 0.6865 0.2500; neighbours 1 C at 1.10 Å
H ×4 at 0.0000 0.8479 0.2500; neighbours 1 C at 1.09 Å
H ×8 at 0.2145 0.7884 0.0571; neighbours 1 C at 1.10 Å
H ×4 at 0.2413 0.5000 0.5000; neighbours 1 C at 1.10 Å
H ×8 at 0.1593 0.9948 0.3265; neighbours 1 N at 1.02 Å
H ×8 at 0.2380 0.9092 0.3982; neighbours 1 N at 1.02 Å
C ×4 at 0.5000 0.6269 0.2500; neighbours 1 H at 1.10 Å, 2 O at 1.26 Å
C ×4 at 0.0000 0.9069 0.2500; neighbours 1 H at 1.09 Å, 2 N at 1.31 Å
C ×8 at 0.2362 0.7430 0.9736; neighbours 1 H at 1.10 Å, 2 O at 1.25 Å
C ×4 at 0.0750 0.5000 0.5000; neighbours 1 H at 1.10 Å, 2 O at 1.25 Å
N ×8 at 0.1410 0.9399 0.3325; neighbours 2 H at 1.02 Å, 1 C at 1.31 Å
O ×8 at 0.9843 0.5505 0.4301; neighbours 1 C at 1.25 Å, 1 Ho at 2.28 Å
O ×8 at 0.3348 0.5951 0.2743; neighbours 1 C at 1.26 Å, 1 Ho at 2.39 Å
O ×8 at 0.1795 0.7441 0.3426; neighbours 1 C at 1.25 Å, 1 Ho at 2.34 Å
O ×8 at 0.1757 0.6815 0.0166; neighbours 1 C at 1.25 Å, 1 Ho at 2.38 Å
Volume 254.9 Å³ per formula unit, formation energy -2649 kJ/mol

Crystal structure (±0.05 eV/atom)

### Ho12Mn5C15
Space group P-62m (No. 189), 32 atoms in the conventional cell
Cell: a = 10.379 Å, c = 4.979 Å
Ho ×3 at 0.7944 0.7944 0.5000; neighbours 4 C at 2.49 Å, 4 Mn at 3.14 Å, 9 Ho at 3.41–3.87 Å
Ho ×6 at 0.8134 0.2692 0.0000; neighbours 6 C at 2.33–2.80 Å, 4 Mn at 2.99–4.25 Å, 9 Ho at 3.35–3.69 Å
Ho ×3 at 0.4307 0.4307 0.5000; neighbours 8 C at 2.50–2.71 Å, 4 Mn at 3.08–3.82 Å, 11 Ho at 3.65–3.87 Å
Mn ×3 at 0.1514 0.1514 0.0000; neighbours 3 C at 1.82–1.92 Å, 2 Mn at 2.72 Å, 10 Ho at 2.99–4.25 Å
Mn ×2 at 0.6667 0.3333 0.5000; neighbours 3 C at 1.79 Å, 9 Ho at 3.08–3.16 Å
C ×3 at 0.3263 0.3263 0.0000; neighbours 1 C at 1.35 Å, 1 Mn at 1.82 Å, 4 Ho at 2.42–2.71 Å
C ×3 at 0.7934 0.7934 0.0000; neighbours 2 Mn at 1.92 Å, 4 Ho at 2.33–2.49 Å
C ×3 at 0.4563 0.4563 0.0000; neighbours 1 C at 1.35 Å, 6 Ho at 2.50–2.80 Å
C ×6 at 0.8057 0.2797 0.5000; neighbours 1 Mn at 1.79 Å, 5 Ho at 2.49–2.71 Å
Volume 464.5 Å³ per formula unit, formation energy -0.453 eV/atom

Crystal structures (±5 kJ/mol per atom)

Ho2Mn17C3
Space group P6_3/mmc (No. 194), 44 atoms in the conventional cell
Cell: a = 8.649 Å, c = 8.467 Å
Ho ×2 at 0.6667 0.3333 0.7500; neighbours 3 C at 2.53 Å, 20 Mn at 3.03–3.27 Å
Ho ×2 at 0.0000 0.0000 0.7500; neighbours 3 C at 2.47 Å, 18 Mn at 3.10–3.42 Å, 2 Ho at 4.23 Å
Mn ×12 at 0.0555 0.6728 0.7500; neighbours 1 C at 1.89 Å, 10 Mn at 2.35–2.71 Å, 2 Ho at 3.10–3.17 Å
Mn ×4 at 0.6667 0.3333 0.1084; neighbours 13 Mn at 2.40–2.71 Å, 1 Ho at 3.03 Å
Mn ×12 at 0.3372 0.1686 0.5227; neighbours 1 C at 1.93 Å, 9 Mn at 2.49–2.71 Å, 3 Ho at 3.13–3.42 Å
Mn ×6 at 0.0000 0.5000 0.5000; neighbours 10 Mn at 2.49–2.66 Å, 2 Ho at 3.27 Å
C ×6 at 0.3295 0.1648 0.7500; neighbours 4 Mn at 1.89–1.93 Å, 2 Ho at 2.47–2.53 Å
Volume 274.2 Å³ per formula unit, formation energy −256 kJ/mol
Same arrangement of atoms: Er2Mn17C3, Dy2Fe17C3, Lu2Mn17C3, Tm2Mn17C3

Ho10Mn13C18
Space group I-43m (No. 217), 82 atoms in the conventional cell
Cell: a = 10.023 Å
Ho ×12 at 0.0000 0.5000 0.2500; neighbours 8 C at 2.44–2.60 Å, 8 Mn at 3.09–4.16 Å, 8 Ho at 3.54–3.62 Å
Ho ×8 at 0.2936 0.2936 0.2936; neighbours 6 C at 2.56–2.61 Å, 10 Mn at 3.08–3.58 Å, 6 Ho at 3.62 Å